Toby Young

Toby Young

Toby Young is associate editor of The Spectator.

What follows is calculated results that someone left in the article.
~~~
## Calculated bond strengths (gas phase, 298.15 K, from a machine-learned potential, ±0.5 kcal/mol)

### CC(N)C(=O)NCC(F)(F)F

bond: radicals formed; bond dissociation enthalpy (kcal/mol)
C-C: [CH3] + N[CH]C(=O)NCC(F)(F)F; 78.5
C-N: C[CH]C(=O)NCC(F)(F)F + [NH2]; 82.7
C-H: C[C](N)C(=O)NCC(F)(F)F + [H]; 82.8
C-C: C[CH]N + O=[C]NCC(F)(F)F; 84.6
C-C: [CH2]NC(=O)C(C)N + F[C](F)F; 92.7
C-H: CC(N)C(=O)N[CH]C(F)(F)F + [H]; 94.2
C-N: CC(N)[C]=O + [NH]CC(F)(F)F; 99.2
C-N: CC(N)C([NH])=O + [CH2]C(F)(F)F; 99.5
N-H: CC([NH])C(=O)NCC(F)(F)F + [H]; 100.7
C-H: [CH2]C(N)C(=O)NCC(F)(F)F + [H]; 102.3
N-H: CC(N)C(=O)[N]CC(F)(F)F + [H]; 112.3
C-F: CC(N)C(=O)NC[C](F)F + [F]; 128.0

### CC(N)C(=O)NCCO

C-C: [CH3] + N[CH]C(=O)NCCO; 78.6
C-C: [CH2]NC(=O)C(C)N + [CH2]O; 82.3
C-N: C[CH]C(=O)NCCO + [NH2]; 82.6
C-C: C[CH]N + O=[C]NCCO; 84.2
C-H: C[C](N)C(=O)NCCO + [H]; 84.8
C-H: CC(N)C(=O)NC[CH]O + [H]; 92.6
C-H: CC(N)C(=O)N[CH]CO + [H]; 94.1
C-O: [CH2]CNC(=O)C(C)N + [OH]; 97.3
C-N: CC(N)[C]=O + [NH]CCO; 98.8
N-H: CC([NH])C(=O)NCCO + [H]; 100.6
C-N: CC(N)C([NH])=O + [CH2]CO; 100.7
C-H: [CH2]C(N)C(=O)NCCO + [H]; 102.4
O-H: CC(N)C(=O)NCC[O] + [H]; 106.7
N-H: CC(N)C(=O)[N]CCO + [H]; 110.6

### CC(N)C(=O)NCCc1ccccc1

C-C: [CH2]NC(=O)C(C)N + [CH2]c1ccccc1; 72.3
C-C: [CH3] + N[CH]C(=O)NCCc1ccccc1; 74.2
C-N: C[CH]C(=O)NCCc1ccccc1 + [NH2]; 82.5
C-C: C[CH]N + O=[C]NCCc1ccccc1; 83.3
C-H: C[C](N)C(=O)NCCc1ccccc1 + [H]; 83.7
C-H: CC(N)C(=O)NC[CH]c1ccccc1 + [H]; 90.9
C-H: CC(N)C(=O)N[CH]Cc1ccccc1 + [H]; 93.6
C-N: CC(N)[C]=O + [NH]CCc1ccccc1; 99.5
C-N: CC(N)C([NH])=O + [CH2]Cc1ccccc1; 100.1
N-H: CC([NH])C(=O)NCCc1ccccc1 + [H]; 100.8
C-H: [CH2]C(N)C(=O)NCCc1ccccc1 + [H]; 102.1
C-C: [CH2]CNC(=O)C(C)N + [c]1ccccc1; 104.9
N-H: CC(N)C(=O)[N]CCc1ccccc1 + [H]; 110.8
C-H: CC(N)C(=O)NCCc1c[c]ccc1 + [H]; 112.3
C-H: CC(N)C(=O)NCCc1[c]cccc1 + [H]; 112.4
C-H: CC(N)C(=O)NCCc1cc[c]cc1 + [H]; 112.9

### CC(N)C(=O)NCN

C-C: [CH3] + N[CH]C(=O)NCN; 78.1
C-N: C[CH]C(=O)NCN + [NH2]; 82.3
C-N: [CH2]NC(=O)C(C)N + [NH2]; 82.4
C-C: C[CH]N + NCN[C]=O; 82.7
C-H: C[C](N)C(=O)NCN + [H]; 85.0
C-H: CC(N)C(=O)N[CH]N + [H]; 93.5
C-N: CC(N)C([NH])=O + [CH2]N; 94.4
C-N: CC(N)[C]=O + [NH]CN; 98.3
N-H: CC([NH])C(=O)NCN + [H]; 100.5
N-H: CC(N)C(=O)NC[NH] + [H]; 102.2
C-H: [CH2]C(N)C(=O)NCN + [H]; 102.3
N-H: CC(N)C(=O)[N]CN + [H]; 109.8
~~~
Back to the article.

Our holiday in a French Butlins

I’m currently at a French campsite in the Languedoc, having been persuaded by my wife that it would be a good place to spend our summer holiday. She described the campsite as ‘a French Butlins’, which she knew would appeal to me. If I can’t afford to stay at the Hotel du Cap, which I

Nuclear reaction

The 70th anniversary of Hiroshima and Nagasaki has produced some predictable wailing and gnashing of teeth about the horrors of nuclear weapons. The Guardian called the dropping of the bombs ‘obscene’, citing the figure of 250,000 casualties, and CND organised a commemorative event where Jeremy Corbyn renewed his call for unilateral nuclear disarmament. As a

Even the Chinese can’t teach Kevin the Teenager

Watching a group of unruly children make mincemeat out of a well-meaning teacher has become a television staple and Are Our Kids Tough Enough? Chinese School, a factual entertainment series that debuted on BBC2 on Tuesday, is a case in point. We look on aghast as five teachers from China struggle to manage a class

Trouble withthe neighbours

A few years ago, I got a bit fed up with receiving Christmas cards from my friends designed to show off just how well they were doing. A typical card consisted of five or six blond children on ponies or quad bikes with a massive country house in the background. The caption would be something

Why I voted for Jeremy Corbyn

Is the ‘Tories for Corbyn’ campaign politics at its most infantile? As one of the few conservative commentators willing to defend it in the media, I’ve been doing my best to rebut that charge. The most frequent line of attack is that there’s something dishonest about it. The Labour leadership election isn’t an open primary.

Urban foxes, the ginger menace

Forget about the countryside. When is the government going to do something about the vulpine creatures wreaking havoc in central London? The situation is now so out of control, it’s time the Prime Minister convened a meeting of Cobra to discuss the ginger menace. I’m talking, of course, about the horde of SNP MPs who’ve

An independent Scotland could easily have been the next Greece

I wonder how many Scots who voted ‘Yes’ in last year’s referendum are watching events unfold in Greece and having second thoughts? It’s not quite a ‘there, but for the grace of God’ moment, but it’s not far off. This analogy depends upon two big assumptions, both of which will be disputed by the nationalists. The

True grit and pushy parents

I took my three boys for a cycle ride in Richmond Park on Sunday. Under normal circumstances, this would have been a good way to relax, but I had to be back home in Acton by 2.15 p.m. for my daughter’s 12th birthday party. Given that we didn’t leave the house until 11 a.m., and

Giving up alcohol is not as much fun as I’d hoped

Two months ago, I set myself the target of losing 11 pounds in time for the Spectator’s summer party on 1 July. To help achieve that, I swore off alcohol and, had I succeeded, my plan was to start drinking again at the party. I managed the weight loss, but didn’t make it to the

In defence of Gove’s grammar

[audioplayer src=”″ title=”Toby Young and Oliver Kamm debate Gove’s grammar” startat=1394] Listen [/audioplayer]Few things are more likely to provoke the disapproval of the bien-pensant left than criticising someone’s grammar. The very idea that one way of speaking is more ‘correct’ than another is anathema to them. Under the guise of being helpful, it asserts the

The best way to end the ‘poshness test’

There’s a warning buried in the detail of the new report by the Social Mobility and Child Poverty Commission on why top companies employ so few applicants from comprehensive schools: ‘Though this study provides valuable insights into barriers to the elite professions, there are nevertheless some limitations associated with the chosen research methodology. As a

The best way to end the ‘poshness test’

Here is a preview of Toby Young’s column in this week’s Spectator, out tomorrow. Subscribe from just £1. There’s a warning buried in the detail of the new report by the Social Mobility and Child Poverty Commission on why top companies employ so few applicants from comprehensive schools: ‘Though this study provides valuable insights into

The Canadian Ed Miliband

I’ve been reading Fire and Ashes, Michael Ignatieff’s account of his disastrous foray into politics, in an attempt to understand where it all went wrong for Ed Miliband. In combination with the election postmortems and interviews with the people in Miliband’s inner circle, it’s extremely illuminating. For those unfamiliar with his story, Ignatieff is a

Are the cultural Marxists in retreat, or lying low?

In his Memoirs, Kingsley Amis includes a story about meeting Roald Dahl at a party in the 1970s. Dahl advises him to write a children’s book — ‘That’s where the money is’ — and brushes aside his objection that he doesn’t think it would be any good. ‘Never mind, the little bastards’d swallow it,’ he

Sturgeon doth protest too much, me thinks

I couldn’t believe it when Nicola Sturgeon called for the resignation of Alistair Carmichael, the former Scottish Secretary, over his role in the leaked memo affair. As readers will recall, the Daily Telegraph published a confidential document during the election campaign that purported to be an account of a conversation between Sturgeon and Sylvie Bermann,

Freedom for free schools

I was disappointed to hear Andy Burnham on Marr last Sunday declare his opposition to free schools. He put plenty of distance between himself and Ed Miliband, even admitting Labour spent too much in the run-up to the recession, which is quite something given that he was the Chief Secretary to the Treasury at the

Why I still have a deep attachment to the BBC

After I failed my O-levels and decided to leave school, my father suggested I go to Israel to work on a kibbutz. I’m not sure why he thought this would cure me of my self-righteous adolescent narcissism, but it worked. I returned to England determined to go back to school and make something of myself.

Is satire a dying art?

I appeared on Radio 4 a couple of weeks ago to discuss the age-old question of whether political satire is dead. I don’t think it is, but it has lost a good deal of vitality in recent years and the role of satire in the general election campaign is a case in point. There has